Goof friends

By Headshotsgal - 22/04/2023 22:00

Bonds broken and formed, calculated (isolated molecules, 298.15 K, bond dissociation enthalpies in kJ/mol, ±2 kJ/mol)

CCC(N)(O)CCC#N + N (ammonia) → N#CCCN + CCC(N)O
Broken: C-C in CCC(N)(O)CCC#N 363.8, N-H in N (ammonia) 448.6
Formed: C-N in N#CCCN 365.9, C-H in CCC(N)O 392.4
ΔH = 812.4 - 758.3 = 54.1 kJ/mol

CCC(N)(O)CCCO + C (methane) → CC(C)C(N)(O)CCCO + [H][H] (hydrogen)
Broken: C-H in CCC(N)(O)CCCO 418.1, C-H in C (methane) 438.0
Formed: C-C in CC(C)C(N)(O)CCCO 361.1, H-H in [H][H] (hydrogen) 435.4
ΔH = 856.1 - 796.5 = 59.6 kJ/mol

-----

# Calculated bond dissociation enthalpies (isolated molecules, 298.15 K, ±0.02 eV)

## O=CCC=O

bond	radicals formed	bond dissociation enthalpy (eV)
C-H	O=[C]CC=O + hydrogen atom, [H]	3.862
C-H	O=C[CH]C=O + hydrogen atom, [H]	3.851
C-C	formyl radical, [CH]=O + [CH2]C=O	3.209

## CN(C)C(O)(O)CB(O)O

bond	radicals formed	bond dissociation enthalpy (eV)
B-O	CN(C)C(O)(O)C[B]O + hydroxyl radical, [OH]	6.552
O-H	CN(C)C(O)(O)CB([O])O + hydrogen atom, [H]	5.005
C-B	[CH2]C(O)(O)N(C)C + O[B]O	4.687
O-H	CN(C)C([O])(O)CB(O)O + hydrogen atom, [H]	4.469
C-O	CN(C)[C](O)CB(O)O + hydroxyl radical, [OH]	4.302
C-H	CN(C)C(O)(O)[CH]B(O)O + hydrogen atom, [H]	4.186
C-H	[CH2]N(C)C(O)(O)CB(O)O + hydrogen atom, [H]	4.077
C-C	CN(C)[C](O)O + [CH2]B(O)O	3.729
C-N	C[N]C + OB(O)C[C](O)O	3.585
C-N	methyl radical, [CH3] + C[N]C(O)(O)CB(O)O	3.482

## C[Si](C)(C)CSCc1ccc(N)cc1

bond	radicals formed	bond dissociation enthalpy (eV)
C-H	C[Si](C)(C)CSCc1c[c]c(N)cc1 + hydrogen atom, [H]	4.907
C-H	C[Si](C)(C)CSCc1[c]cc(N)cc1 + hydrogen atom, [H]	4.880
C-N	C[Si](C)(C)CSCc1cc[c]cc1 + amino radical, [NH2]	4.516
C-H	[CH2][Si](C)(C)CSCc1ccc(N)cc1 + hydrogen atom, [H]	4.404
C-C	[CH2]SC[Si](C)(C)C + Nc1cc[c]cc1	4.220
C-Si	methyl radical, [CH3] + C[Si](C)CSCc1ccc(N)cc1	4.020
N-H	C[Si](C)(C)CSCc1ccc([NH])cc1 + hydrogen atom, [H]	3.908
C-H	C[Si](C)(C)[CH]SCc1ccc(N)cc1 + hydrogen atom, [H]	3.879
C-Si	C[Si](C)C + [CH2]SCc1ccc(N)cc1	3.690
C-H	C[Si](C)(C)CS[CH]c1ccc(N)cc1 + hydrogen atom, [H]	3.650
C-S	[CH2][Si](C)(C)C + Nc1ccc(C[S])cc1	3.201
C-S	C[Si](C)(C)C[S] + [CH2]c1ccc(N)cc1	2.560

Today, I uploaded what I thought were beautiful selfies. One of my "friends" commented, "I've seen what your whole body looks like, so that's why you take only headshots. You're not fooling anybody, fatty." His comment got 18 likes. I took down the photos and spent the rest of my afternoon in tears. FML
I agree, your life sucks 1 245
You deserved it 220

What follows is simulation data that someone left in the article.
/*
**Geometry, computed (gas phase, Å, at the energy minimum)**

23
C10H11NO
C -1.12 -0.09 -1.11
H -2.93 -1.20 -0.87
H -1.29 4.24 1.31
H 0.35 3.56 1.83
C -1.55 -1.95 0.53
C -0.74 2.38 0.46
C 2.12 -0.94 0.78
C 1.18 -0.85 -0.38
N -1.31 -2.36 1.58
C 0.14 0.19 -0.36
H 1.57 -1.05 1.71
H 2.04 -2.45 -1.46
H 1.13 1.45 0.97
C 1.28 -1.68 -1.43
C -1.86 -1.41 -0.79
H -1.65 2.30 -0.13
C -0.55 3.45 1.24
H 2.79 -1.79 0.66
H 0.63 -1.59 -2.30
H 2.73 -0.04 0.86
O -1.61 0.65 -1.93
C 0.24 1.32 0.37
H -1.61 -2.14 -1.55

Structure: C=C/C=C(/C(=C)C)C(=O)CC#N

23
C10H11NO
C -1.30 1.52 2.40
C 1.72 -0.61 -1.81
N -1.98 0.91 3.11
O 1.83 1.71 1.08
H -3.51 -0.45 -1.08
C 0.31 0.28 -0.02
C -1.47 -1.03 -1.17
C 2.21 -1.32 0.53
C -2.78 -1.16 -1.45
C -0.98 0.06 -0.35
H 0.07 3.06 2.06
H -1.75 0.72 0.04
C 0.67 1.41 0.86
H 2.67 -0.64 1.24
H 1.54 -1.98 1.09
C -0.43 2.27 1.50
H -0.76 -1.74 -1.55
H 2.54 -1.23 -2.17
H -3.14 -1.98 -2.06
H 1.16 -0.05 -2.53
H 2.99 -1.92 0.06
H -1.04 2.74 0.73
C 1.44 -0.56 -0.51

Structure: C=C/C=C(\C(=C)C)C(=O)CC#N

24
C8H16
C -0.26 1.00 2.44
H 0.08 -2.41 -0.69
H 2.41 -1.67 -0.34
H 0.73 -1.37 1.49
H 1.07 0.98 0.77
H -0.98 -1.24 1.11
H -1.68 -0.96 -1.39
C -0.62 0.90 -1.42
H -0.43 -0.89 -2.61
H 2.04 -0.09 -1.00
C 0.29 -1.33 -0.63
H 1.93 -1.51 -2.03
C -0.91 1.30 0.03
H -1.35 1.36 -2.09
C 0.06 0.63 1.00
H -0.22 2.08 2.59
C -0.66 -0.62 -1.58
C 0.02 -0.89 0.81
H 0.36 1.28 -1.71
H -1.93 0.99 0.29
H 0.44 0.54 3.13
H -0.86 2.38 0.14
H -1.27 0.66 2.70
C 1.75 -1.14 -1.02

Structure: C[C@@H]1CCC[C@@H](C)C1
*/
-- end --

Same thing different taste

Top comments OP, you're beautiful on the inside and out. Do please block that person and go forward. **** other people's rude opinions. Maybe the prick knows a lot about "headshots" since he mentioned it first. You should hit the gym and train in a strike related martial art where you give a different type of headshot to big mouth keyboard warriors 💪

Unfriend and block the jerk. Change your privacy options so that only friends can comment on your posts. That will greatly reduce the comments from A-holes… Very, very few of us are model-beautiful. Some people have a pretty face, some people have a pretty body but not so great a face. Nobody intentionally posts unflattering pictures of themselves. If there are no recent photos or just headshots, you know that it’s probably someone who is not happy with their body image. But, jerks who would comment negatively about that are likely just losers with their own looks problems or personality issues who try to make themselves feel better by insulting others… Life is not about who has the longest “friends list” - It is about enjoying what you have and making use of the opportunities and talents you have. Always make the best of the hand you were dealt.

Comments OP, you're beautiful on the inside and out. Do please block that person and go forward. **** other people's rude opinions. Maybe the prick knows a lot about "headshots" since he mentioned it first. You should hit the gym and train in a strike related martial art where you give a different type of headshot to big mouth keyboard warriors 💪

Unfriend and block the jerk. Change your privacy options so that only friends can comment on your posts. That will greatly reduce the comments from A-holes… Very, very few of us are model-beautiful. Some people have a pretty face, some people have a pretty body but not so great a face. Nobody intentionally posts unflattering pictures of themselves. If there are no recent photos or just headshots, you know that it’s probably someone who is not happy with their body image. But, jerks who would comment negatively about that are likely just losers with their own looks problems or personality issues who try to make themselves feel better by insulting others… Life is not about who has the longest “friends list” - It is about enjoying what you have and making use of the opportunities and talents you have. Always make the best of the hand you were dealt.

that's 19 people you need to block. they aren't your tribe. there are real friends out there waiting for you

Pasted in at this point: a data listing
'''
**Vibrations (computed, gas phase, harmonic)**

CC(C)c1cccnc1S(C)(=O)=O, C9H13NO2S

Harmonic vibrations (cm^-1): 38, 58, 90, 138, 144, 219, 224, 242, 252, 262, 274, 307, 332, 355, 368, 461, 510, 526, 537, 572, 589, 681, 771, 780, 811, 822, 914, 937, 964, 975, 978, 979, 1004, 1066, 1094, 1100, 1142, 1151, 1178, 1192, 1237, 1280, 1304, 1336, 1354, 1360, 1384, 1402, 1422, 1450, 1457, 1462, 1485, 1492, 1501, 1513, 1518, 1612, 1629, 3030, 3037, 3070, 3095, 3106, 3120, 3123, 3130, 3175, 3185, 3193, 3201, 3212
Zero-point energy: 556 kJ/mol
Entropy at 298.15 K (vibrations below 60 cm^-1 counted as 60): 472.5 J/(mol K)
Rotational constants (GHz): 0.923, 0.709, 0.478

COC(=O)COCOCCC(C)=O, C8H14O5

Harmonic vibrations (cm^-1): 24, 47, 52, 62, 88, 125, 150, 154, 157, 181, 197, 236, 280, 328, 380, 431, 451, 466, 523, 564, 596, 635, 716, 763, 821, 873, 928, 941, 1010, 1025, 1036, 1061, 1066, 1095, 1116, 1162, 1185, 1200, 1222, 1224, 1272, 1275, 1303, 1332, 1342, 1373, 1394, 1411, 1415, 1442, 1472, 1475, 1480, 1490, 1496, 1496, 1506, 1507, 1520, 1769, 1800, 3028, 3034, 3038, 3042, 3043, 3066, 3090, 3095, 3097, 3114, 3144, 3151, 3163, 3179
Zero-point energy: 589 kJ/mol
Entropy at 298.15 K (vibrations below 60 cm^-1 counted as 60): 510.7 J/(mol K)
Rotational constants (GHz): 1.044, 0.597, 0.473
'''

Time for a full-body photoshoot! That'll teach them!

What a ********! There's nowt wrong with being fat, and I'm tired of people like those 19 dicks pretending otherwise!